Uno Venova
What's the basis of a third party collusion cutting Sony out of games again?
And that may fly in the US. I think publishers know better than to eliminate competition in the market.How? If they kill the PS4 then people that would have bought a PS4 will have to move to Durango.
There is something called forecasting... In the long run publishers profits would shrink if they allowed the PS4to be choked out.
people not thinking it through before posting about it.What's the basis of a third party collusion cutting Sony out of games again?
What's the basis of a third party collusion cutting Sony out of games again?
There is a zero percent chance Amazon or Best Buy would boycott
Of course - but that doesn't have much to do with the question I entertained. He asked why Sony would be against this model and I gave him a probable (speculative) answer. Now if we were talking about taking the "next step" then yes - but his question was worded as being anti-lockdown with anti-used and always on.Its a step in the same direction, not the opposite. Also there's the patent story.
And immediately we go to a collusion of the biggest unnamed third party publishers cutting out a platform they can make money on, and are probably working with already.The assumption that Microsoft is doing this at publisher's will. It is hard to imagine them taking such a risky step without having some sort of agreements (in the form of exclusives) in place that makes it worth it.
This is going to be an absolute disaster for retro gaming.
Simple scenario, in 2025 a retro gamer of that time wants to play XBox 'Durango' games
* Puts disc in console
* Can't play it due to no further xbox live support for the console
* Can't play all features due to the only games available being second hand
* Can't unlock them with the DLC access code due to no further xbox live for the console
* Goes back to his or her SNES which still works
I wonder how palatable this proposition will become to the current Xbox owners who along with many others here, are vehemently against such proposition are informed or rather surprised by MS's announcement XBL GOLD will become like PSN plus where it will be a service based content rather than function based one and the even on SILVER customers would now be able to play online...
And immediately we go to a collusion of the biggest unnamed third party publishers cutting out a platform they can make money on, and are probably working with already.
This sounds like a huge scoop that EDGE should be up on.
Not going to happen, Microsoft doesn't give anything that they could charge for.
Not accusing you of saying it will happen for sure, just sounds more like an FX movie than a real scenario. Like "We'll make you an offer you can't refuse" is in there somewhere.Except nobody is claiming that this is going to happen. It is a possible scenario, and not the only one.
Why is that? Are the people that would have bought a PS4 going to buy nothing instead?
True but that is beside the point. How many of these folks would change their tune if XBL silver all of a sudden allowed online play functionality?
I just highly doubt Microsoft is stupid enough to do this without getting something in return...namely exclusives. the big name publishers hate the used game system.
I wouldn't be surprised if they pushed for this...and for that reason I doubt Sony said "fuck off" and if they did, I doubt the publishers would be too happy about that.
It's just really worrying is all.
Like I said, I'd deal with not being able to sell my shit...fine as I can see an argument for why that is bad (a shitty one IMO but a legit one), but stopping rental and sharing is a no.
The thing is that I doubt people have enough will power to boycott...for Microsoft I do but if Sony does this too and then shows off shit I want (with free online still)...I will bah like the sheep I am too. lol.
Shit sucks
How? If they kill the PS4 then people that would have bought a PS4 will have to move to Durango.
Not going to happen, Microsoft doesn't give anything that they could charge for.
Didn't they sell as much as the 360 this gen?And neither does Sony until they're forced to just to stay alive/relevant.
For your plan to work a majority of publishers would have to exclusively support Xbox which is not going to happen.
Publishers are going to first and foremost initially cater to what their home regions.
That means Japanese publishers and most European publishers would not exclusively support Xbox.
Didn't they sell as much as the 360 this gen?
No. Not the majority. One would be enough. Somebody like EA has chopped off support when they don't get their own way in the past. Just look at the Dreamcast and the EA Sports debacle.
For your plan to work a majority of publishers would have to exclusively support Xbox which is not going to happen.
Publishers are going to first and foremost initially cater to what their home regions.
That means Japanese publishers and most European publishers would not exclusively support Xbox.
I veeeery cautiously optimistic. Their digital game DRM on the 360 is really pretty fair I think. Any account on the console it was DLed on can use the DLC, GoD games, or XBLA games, and if you take the content to any another machine, you can use it as long as you sign in. It's more flexible in some ways than Sony's hard 2 machine limit if you were bouncing around between multiple locations. So, not that terrible, really.
For example, I can take a Games on Demand version of Rock Band 3 and a bunch of song DLC on a USB stick to any 360 and access it all, I just need to be signed into my gamertag. Sure, you gotta be signed in to the purchaser's account, but it could be much stricter all things considered.
You can do a license transfer to a new machine every 4 months on a 360 now, where it originally was one year. So, maybe just maybe it might be more manageable than people think.
Ah I didn't realize that they had shortened it to 4 months. I just remember having a problem doing exactly that when they sent me a refurbished console after my 2nd RRoD.
Can't remember the details anymore but I do remember several phone calls to their horrible customer service arguing with people.
i wouldn't touch that even if it came with a free tugger from marcus fenix
do you not see the irony here?So my internet goes down. Bad things happen. We deal with it. It happens already with my PC. Sometimes my shit just doesn't work. Guess what. I do something else. Time to read a book. Or buy a chia pet. Or help and old lady across the street. My devices belong to me. I don't belong to them。
What's the basis of a third party collusion cutting Sony out of games again?
Absolutely no sale if true. I've boycotted Blizzard because of
this and it won't change for anyone else.
It's a terrible idea and it is not consumer friendly at all.
[calculated results, not part of this text]
# MgMoW2Te2Se2S2 polymorphs (computed, machine-learned potential, ±1.5 kcal/mol)

1) P1, 312.5 Å³ per formula unit, energy above the lowest 4.6 kcal/mol; a = 3.303 Å, b = 3.303 Å, c = 33.114 Å, α = 87.9 °, β = 87.7 °, γ = 60.0 °
   Mg: 1 S at 2.73 Å, 1 Te at 3.10 Å
   Te: 3 Mo at 2.68 Å, 6 Te at 3.30 Å, 0 to 1 Mg at 3.10 Å
   Mo: 6 Te at 2.68 Å, 6 Mo at 3.30 Å
   W: 0 to 6 Se at 2.53 Å, 0 to 6 S at 2.43 Å
   Se: 3 W at 2.53 Å
   S: 3 W at 2.43 Å, 0 to 1 Mg at 2.73 Å

2) Cm, 316.7 Å³ per formula unit, energy above the lowest 5.0 kcal/mol; a = 5.726 Å, b = 3.306 Å, c = 33.503 Å, β = 93.0 °
   Mg: 1 S at 2.71 Å, 1 Se at 2.89 Å
   Te: 3 Mo at 2.68 Å, 6 Te at 3.31 Å
   Mo: 6 Te at 2.68 Å, 6 Mo at 3.31 Å
   W: 0 to 6 Se at 2.53 Å, 0 to 6 S at 2.43 Å
   Se: 3 W at 2.53 Å, 0 to 1 Mg at 2.89 Å
   S: 3 W at 2.43 Å, 0 to 1 Mg at 2.71 Å

3) P3m1, 211.8 Å³ per formula unit, energy above the lowest 0.0 kcal/mol; a = 3.299 Å, c = 22.467 Å
   Mg: 1 Se at 2.92 Å, 1 Te at 3.08 Å
   Te: 3 Mo at 2.68 Å, 0 to 1 Mg at 3.08 Å, 6 Te at 3.30 Å
   Mo: 6 Te at 2.68 Å, 6 Mo at 3.30 Å
   W: 0 to 6 Se at 2.53 Å, 0 to 6 S at 2.44 Å
   Se: 3 W at 2.53 Å, 0 to 1 Mg at 2.92 Å
   S: 3 W at 2.44 Å

4) P3m1, 211.6 Å³ per formula unit, energy above the lowest 5.1 kcal/mol; a = 3.308 Å, c = 22.332 Å
   Mg: 1 S at 2.73 Å, 1 Te at 3.14 Å
   Te: 3 W at 2.68 Å, 6 Te at 3.31 Å, 0 to 1 Mg at 3.14 Å
   Mo: 6 Se at 2.53 Å
   W: 0 to 6 S at 2.43 Å, 0 to 6 Te at 2.68 Å, 0 to 6 W at 3.31 Å
   Se: 3 Mo at 2.53 Å
   S: 3 W at 2.43 Å, 0 to 1 Mg at 2.73 Å

5) P1, 309.7 Å³ per formula unit, energy above the lowest 12.7 kcal/mol; a = 3.319 Å, b = 3.319 Å, c = 32.499 Å, α = 90.7 °, β = 92.2 °, γ = 120.0 °
   Mg: 1 S at 2.64 Å, 1 Se at 2.91 Å
   Te: 3 W at 2.69 Å
   Mo: 6 S at 2.43 Å
   W: 0 to 6 Se at 2.53 Å, 0 to 6 Te at 2.69 Å, 0 to 6 W at 3.32 Å
   Se: 3 W at 2.53 Å, 0 to 1 Mg at 2.91 Å
   S: 3 Mo at 2.43 Å, 0 to 1 Mg at 2.64 Å

6) P1, 311.0 Å³ per formula unit, energy above the lowest 5.0 kcal/mol; a = 3.306 Å, b = 3.306 Å, c = 32.901 Å, α = 87.6 °, β = 87.8 °, γ = 60.0 °
   Mg: 1 S at 2.71 Å, 1 Se at 2.90 Å
   Te: 3 Mo at 2.68 Å, 6 Te at 3.31 Å
   Mo: 6 Te at 2.68 Å, 6 Mo at 3.31 Å
   W: 0 to 6 Se at 2.53 Å, 0 to 6 S at 2.43 Å
   Se: 3 W at 2.53 Å, 0 to 1 Mg at 2.90 Å
   S: 3 W at 2.43 Å, 0 to 1 Mg at 2.71 Å

* * *

# Mo2WTe6 polymorphs (±7 meV/atom)

1) P-6m2, 327.9 Å³ per formula unit, energy above the lowest 0 meV/atom; a = 3.509 Å, c = 30.750 Å
   Te: 0 to 3 W at 2.72 Å, 0 to 3 Mo at 2.71 Å
   Mo: 6 Te at 2.71 Å, 6 Mo at 3.51 Å
   W: 6 Te at 2.72 Å, 6 W at 3.51 Å

2) P3m1, 326.0 Å³ per formula unit, energy above the lowest 0 meV/atom; a = 3.510 Å, c = 30.552 Å
   Te: 0 to 3 Mo at 2.71 Å, 0 to 3 W at 2.71 Å
   Mo: 6 Te at 2.71 Å, 6 Mo at 3.51 Å
   W: 6 Te at 2.71 Å, 6 W at 3.51 Å

* * *

# Crystal structures (±5 kJ/mol per atom)

MoW2Te2Se4
Space group P3m1 (No. 156), 9 atoms in the conventional cell
Cell: a = 3.352 Å, c = 29.147 Å
Te ×1 at 0.3333 0.6667 0.5114
Te ×1 at 0.3333 0.6667 0.6397
Mo ×1 at 0.0000 0.0000 0.1229
W ×1 at 0.0000 0.0000 0.5756
W ×1 at 0.3333 0.6667 0.3424
Se ×1 at 0.0000 0.0000 0.3989
Se ×1 at 0.3333 0.6667 0.0667
Se ×1 at 0.3333 0.6667 0.1792
Se ×1 at 0.0000 0.0000 0.2860
Volume 283.7 Å³ per formula unit, formation energy -393 kJ/mol

Pr4Ru
Space group Fd-3m (No. 227), 40 atoms in the conventional cell, origin choice 2
Cell: a = 10.870 Å
Pr ×32 at 0.2618 0.2618 0.7618
Ru ×8 at 0.8750 0.8750 0.3750
Volume 160.6 Å³ per formula unit, formation energy 124 kJ/mol
-- end --
People embracing this always on Internet to play your games or
systems, I really hope this bites you in the ass if it comes true.
Durango launch. Cannot connect. Server overload. Unable to register
game. Unable to play game.
People seriously want that? Because it can and has happened(Diablo 3).
These kind of features seem like they could generate negative buzz like with Windows 8.
Yea I'm really suspicious about this. A work around would be figured out and it would just encourage even more piracy. I don't see how it would fix anything, but piss off a lot of people. If true I'm just going to invest more in PC gaming.
If you don't go crazy on hardware you actually save money going PC in the long run.Honestly I just think everyone should invest in pc gaming if they can. Most of the time the multiplatform games are superior and you will end up saving a lot more money on new titles
Honestly I just think everyone should invest in pc gaming if they can. Most of the time the multiplatform games are superior and you will end up saving a lot more money on new titles
Couldn't care less. But then I want Sony and MS to have simultaneous digital releases for all games. I'm done with software on disc.
Ah I didn't realize that they had shortened it to 4 months. I just remember having a problem doing exactly that when they sent me a refurbished console after my 2nd RRoD.
Can't remember the details anymore but I do remember several phone calls to their horrible customer service arguing with people.
And yeah I realized that if you take the content physically with you it can be used by signing in.
I just have a feeling that always online will mean that they will also be trying to tie content to a single console. Complete speculation on my end but there aren't many other legitimate reasons to make it always online besides stricter DRM.
Again it is possible that they will take a lenient stance but this news(if true) doesn't bode well IMO....
I mean no used games also means you would not be able to take a game to a friend's house to play. Unless they do allow you to sign in on another console and play it. I guess we can just hope.
I'll be done when Australian's don't have to pay double. Until then I'll be shopping around/importing physical media.